
Demonic contactor: Rise of an abomination

~~~
## Computed enthalpies of homolysis (gas phase, 298.15 K, some bonds left out, ±0.5 kcal/mol)

### COC1CC1(C)OC(=O)c1c(C#N)nsc1C

bond  radicals formed                                          enthalpy of homolysis (kcal/mol)
C-O   methoxy radical (C[O]) + Cc1snc(C#N)c1C(=O)OC1(C)[CH]C1  94.9
C-C   COC1C[C]1OC(=O)c1c(C#N)nsc1C + methyl radical ([CH3])    100.8
C-O   COC1C[C]1C + Cc1snc(C#N)c1C([O])=O                       99.5
C-C   COC1CC1(C)O[C]=O + Cc1[c]c(C#N)ns1                       110.9
C-C   COC1CC1(C)OC(=O)c1[c]nsc1C + [C]#N                       127.5
C-C   COC1CC1(C)OC(=O)c1[c]snc1C#N + methyl radical ([CH3])    111.9
C-H   [CH2]OC1CC1(C)OC(=O)c1c(C#N)nsc1C + hydrogen atom ([H])  97.0
C-H   CO[C]1CC1(C)OC(=O)c1c(C#N)nsc1C + hydrogen atom ([H])    102.8
C-H   COC1[CH]C1(C)OC(=O)c1c(C#N)nsc1C + hydrogen atom ([H])   109.9
C-H   [CH2]C1(OC(=O)c2c(C#N)nsc2C)CC1OC + hydrogen atom ([H])  99.7
C-H   [CH2]c1snc(C#N)c1C(=O)OC1(C)CC1OC + hydrogen atom ([H])  89.8

### CCc1cc(OC)[nH]n1

bond  radicals formed                               enthalpy of homolysis (kcal/mol)
C-C   methyl radical ([CH3]) + [CH2]c1cc(OC)[nH]n1  79.3
C-C   ethyl radical ([CH2]C) + COc1c[c]n[nH]1       107.5
C-O   CCc1c[c][nH]n1 + methoxy radical (C[O])       107.0
C-O   CCc1cc([O])[nH]n1 + methyl radical ([CH3])    54.2
C-H   [CH2]Cc1cc(OC)[nH]n1 + hydrogen atom ([H])    101.5
C-H   C[CH]c1cc(OC)[nH]n1 + hydrogen atom ([H])     88.7
C-H   CCc1[c]c(OC)[nH]n1 + hydrogen atom ([H])      120.4
C-H   [CH2]Oc1cc(CC)n[nH]1 + hydrogen atom ([H])    98.9
N-H   CCC1=N[N]C(OC)=C1 + hydrogen atom ([H])       93.9

### C#CCC(O)C(=O)CCCO

bond  radicals formed                                 enthalpy of homolysis (kcal/mol)
C-C   [C]#C + [CH2]C(O)C(=O)CCCO                      126.8
C-C   C#C[CH2] + O=C([CH]O)CCCO                       61.5
C-O   C#CC[CH]C(=O)CCCO + hydroxyl radical ([OH])     91.1
C-C   C#CC[CH]O + O=[C]CCCO                           82.7
C-C   C#CCC(O)[C]=O + [CH2]CCO                        88.9
C-C   C#CCC(O)C([CH2])=O + [CH2]CO                    85.9
C-C   C#CCC(O)C(=O)C[CH2] + [CH2]O                    88.7
C-O   C#CCC(O)C(=O)CC[CH2] + hydroxyl radical ([OH])  96.3
C-H   [C]#CCC(O)C(=O)CCCO + hydrogen atom ([H])       133.0
C-H   C#C[CH]C(O)C(=O)CCCO + hydrogen atom ([H])      90.4
C-H   C#CC[C](O)C(=O)CCCO + hydrogen atom ([H])       80.8
O-H   C#CCC([O])C(=O)CCCO + hydrogen atom ([H])       109.7
C-H   C#CCC(O)C(=O)[CH]CCO + hydrogen atom ([H])      93.5
C-H   C#CCC(O)C(=O)C[CH]CO + hydrogen atom ([H])      100.6
C-H   C#CCC(O)C(=O)CC[CH]O + hydrogen atom ([H])      95.3
O-H   C#CCC(O)C(=O)CCC[O] + hydrogen atom ([H])       105.9

### C=CC=Cc1cccc(-c2cccs2)c1

bond  radicals formed                                    enthalpy of homolysis (kcal/mol)
C-C   vinyl radical ([CH]=C) + [CH]=Cc1cccc(-c2cccs2)c1  117.1
C-C   [CH]=CC=C + [c]1cccc(-c2cccs2)c1                   118.1
C-C   C=CC=Cc1c[c]ccc1 + [c]1cccs1                       123.5
C-H   [CH]=CC=Cc1cccc(-c2cccs2)c1 + hydrogen atom ([H])  111.9
C-H   C=[C]C=Cc1cccc(-c2cccs2)c1 + hydrogen atom ([H])   97.1
C-H   C=C[C]=Cc1cccc(-c2cccs2)c1 + hydrogen atom ([H])   102.4
C-H   C=CC=[C]c1cccc(-c2cccs2)c1 + hydrogen atom ([H])   105.7
C-H   C=CC=Cc1[c]ccc(-c2cccs2)c1 + hydrogen atom ([H])   112.9
C-H   C=CC=Cc1c[c]cc(-c2cccs2)c1 + hydrogen atom ([H])   112.7
C-H   C=CC=Cc1cc[c]c(-c2cccs2)c1 + hydrogen atom ([H])   113.0
C-H   C=CC=Cc1cccc(-c2[c]ccs2)c1 + hydrogen atom ([H])   115.0
~~~

Marcus your regular young human adult, you will think but most who know who he truly his had been sent to the after life. After all it wasn't easy to survive after learning the secret of a reincarnated devil especially one who wanted to be left alone after his betrayal, Lossing a large portion of his memory of his past he survived in the body of a human toddler harmless but sinisterly dangerous after all Devil or human the body is but a shell that is to be nurtured into a weapon of war. In a world where power is synonymous to authority what would he strive for, will he regain his memory, how will his revenge be served. If you are curious then you are welcome to join the ride though this is my first novel so bear with me please.

THE_BLOOD · Fantasía
Sin suficientes valoraciones
6 Chs

-- simulation data --
+++
Computed conformers of CO[C@]1([C@@H](Nc2cncc(N)c2)SC)CCC[C@H]2CCCC[C@H]2N1 (isolated molecules, atoms numbered as in the SMILES, hydrogens last, ±0.1 kcal/mol)

conformer	shape	relative energy (kcal/mol)
1	C1-O2-C3-C4 175°; O2-C3-C4-N5 -57°; C3-C4-N5-C6 -168°; C4-N5-C6-C7 16°; C9-C10-N11-H32 -25°; C17 on C18 axial; N24 on C23 equatorial	0.00
2	C1-O2-C3-C4 175°; O2-C3-C4-N5 -64°; C3-C4-N5-C6 -162°; C4-N5-C6-C7 48°; C9-C10-N11-H32 -24°; C17 on C18 axial; N24 on C23 equatorial	1.48
3	C1-O2-C3-C4 -115°; O2-C3-C4-N5 -53°; C3-C4-N5-C6 -170°; C4-N5-C6-C7 16°; C9-C10-N11-H32 25°; C17 on C18 axial; N24 on C23 equatorial	1.97
4	C1-O2-C3-C4 65°; O2-C3-C4-N5 -80°; C3-C4-N5-C6 -121°; C4-N5-C6-C7 -150°; C9-C10-N11-H32 -25°; C17 on C18 axial; N24 on C23 equatorial	2.53
5	C1-O2-C3-C4 102°; O2-C3-C4-N5 170°; C3-C4-N5-C6 -148°; C4-N5-C6-C7 156°; C9-C10-N11-H32 152°; C17 on C18 axial; N24 on C23 equatorial	5.24

* * *

## Electron affinities of radicals, calculated (gas phase, 298.15 K, ±2 kJ/mol)

radical: anion | electron affinity (kJ/mol)
- O=C([CH]Oc1ccccc1)N=CF: O=C([CH-]Oc1ccccc1)N=CF | 225
- O=C([CH][SiH3])N=COC(F)(F)F: O=C([CH-][SiH3])N=COC(F)(F)F | 281
- [O]CCC(=O)N=CC(=O)O: O=C(O)C=NC(=O)CC[O-] | 287
- O=C(O)C=NC(=O)[CH]CO: O=C(O)C=NC(=O)[CH-]CO | 306
- [O]C(=O)C=NC(=O)CCO: O=C([O-])C=NC(=O)CCO | 450
+++
The article goes on here.

Chapter 4 - Unexpected ambush

/*
# Reaction thermochemistry, calculated (gas phase, 298.15 K, ±3 kJ/mol)

| reaction | ΔH (kJ/mol) | Gibbs energy of reaction (kJ/mol) |
| --- | --- | --- |
| N#Cc1cc(O)no1 + O[N+](=O)[O-] → N#Cc1onc(O)c1[N+](=O)[O-] + O | -82.7 | -76.1 |
| NC(=O)c1cc(S)on1 + ClCl → NC(=O)c1noc(S)c1Cl + Cl | -96.4 | -91.2 |
| NCc1cc(Br)no1 + ClCl → NC(Cl)c1cc(Br)no1 + Cl | -128.9 | -124.9 |
| NCc1cc(C=O)no1 + C → C=O + Cc1cc(CN)on1 | 32.6 | 26.1 |
| NCc1cc(C=O)on1 + C → CN + Cc1cc(C=O)on1 | 14.0 | 6.1 |
| NCc1cc(CO)no1 + ClCl → NC(Cl)c1cc(CO)no1 + Cl | -131.9 | -128.4 |
| NCc1cc(O)no1 + ClCl → NC(Cl)c1cc(O)no1 + Cl | -131.0 | -127.6 |

-----

## Computed electron affinities of radicals (isolated molecules, 298.15 K, from a machine-learned potential, ±0.4 kcal/mol)

{"radical": "OCC[N]CC1CC1", "anion": "OCC[N-]CC1CC1", "electron_affinity_kcal_per_mol": 30.5}
{"radical": "OC[N]CC1CC1", "anion": "OC[N-]CC1CC1", "electron_affinity_kcal_per_mol": 31.2}
{"radical": "OCC[N]CO", "anion": "OCC[N-]CO", "electron_affinity_kcal_per_mol": 40.0}
{"radical": "OCC[N]CC(F)(F)F", "anion": "OCC[N-]CC(F)(F)F", "electron_affinity_kcal_per_mol": 42.0}
{"radical": "[O]CNCC1CC1", "anion": "[O-]CNCC1CC1", "electron_affinity_kcal_per_mol": 47.0}
{"radical": "[O]CCNCC1CC1", "anion": "[O-]CCNCC1CC1", "electron_affinity_kcal_per_mol": 48.5}
{"radical": "[O]CCNCS", "anion": "[O-]CCNCS", "electron_affinity_kcal_per_mol": 50.2}
{"radical": "[O]CCNCF", "anion": "[O-]CCNCF", "electron_affinity_kcal_per_mol": 50.7}
{"radical": "[O]CCNCC(F)(F)F", "anion": "[O-]CCNCC(F)(F)F", "electron_affinity_kcal_per_mol": 55.2}
{"radical": "OCCNC[S]", "anion": "OCCNC[S-]", "electron_affinity_kcal_per_mol": 58.7}
{"radical": "[O]CNCCO", "anion": "[O-]CNCCO", "electron_affinity_kcal_per_mol": 60.4}
{"radical": "[O]CCNCO", "anion": "[O-]CCNCO", "electron_affinity_kcal_per_mol": 62.6}
{"radical": "O=[N+]([O-])C[N]C[N+](=O)[O-]", "anion": "O=[N+]([O-])C[N-]C[N+](=O)[O-]", "electron_affinity_kcal_per_mol": 74.8}
*/
(end of the data)

Some minutes ago, kelvin could be seen sitting under the shade of a well prepared carriage, hands under his chin while he was lost in thought "thirteen years of taking care of him and I am already attached to him, but what can I do about it he is quite similar to my son and also has the vibe of a warrior, if only my stupid grand daughter not only fell for him but could also steal his heart the I know that she will be in safe hand and my legacy will continue. He may be a reincarnated being but at least he isn't one to go into mindless slaughter. Separating from the boy will be hard but we have to move on. My only hope his for that boyish girl to somehow charm or persuade him, but if only it was that easy. I can't even decide what is going on in his mind, not to talk of his arrogance which is like those of the blessed species like Dragon, Angel, Devil, Phoenix, Royal Elves and the likes, this is such an headache If she can't persuade him then she will probably remain single for life cause I can't imagine anyone being as good as him at their age group. If only she fell in love with someone else then this would have been much easier" releasing a long sigh he rose to his feet only to stubble on a rock before making a sharp turn while falling. A glitter flashed while a figure could be seen materializing in the shadow armed with two daggers one standard size while the other 2 inches longer than the first, a trail of blood could be seen at the tip on the longer dagger while kelvin who was back on his feet after a spin could be seen with a cut on his face. Kelvin body started to regain mass and age going back to the appearance of a 30 year old while his aura and presence increased proportionally, pulling out a spear from his storage ring he took a battle stance, "Hahahaha" the figure laughed "As expected even after all that patience you still survived my first strike your title as the predatory eagle serves you well and your reputation as the Silverbane family hunting dog is no lie I see, but will you survive Tonight with my poison already in your blood. Let see if my poison is the best or your Silverbane family innate poison resistance, though am not nice enough to stop attacking since I have a task to execute. Any last words" standing at the other side kelvin analysing his opponent just as his opponent was doing the same while in his head he thought 'A technique that makes a human blend into the dark, the technique and vibes of an assassin, such confidence. Oh no a Shadow. which means the kids are in danger. I have to finish this fast' with widen eyes kelvin thought. The figure seeing kelvin reaction smile then spoke "No words, that also okay but it seems like you have realized that am a shadow and shadows are always with their shades so your little ones will not live for long. No hard feeling but that just what happens when you go onba rampage on others family, but don't worry my shades will make it seem like the work of a beast so you don't have to think to much and die in peace. But just so you know if you offer me a fight that delight my battle carving I swear to not let anything happen to your wards so don't die to soon and if you are taking my deal be fast time wait for no one"."Deal" kelvin replied. Two ethereal chains could be seen chained on each of their right hands linking them togethe.Silvery white flames covered the blade of kelvin spear while the shadow daggers where covered in a poisonous dark liquid with two steps their blades crossed their each other only to be repelled by the other apparently their strength matches which was no coincidence. The next five exchanges were also similar but the balance was bound to be broken with kelvin poisoned they crosses blades once more but this time they passed by each other. The shadow could be seen with a cut Coated by silver flames on his shoulder while kelvin could be seen with a large cut on his back which slowly but surely healed feeling the itch on his back he smiled while the shadow looking at his wounded arm shake his head 'this is going to be a long night' he thought, and their dance of blades and death continued

On the run within the forest a white haired youth could be seen leading a silver haired lady and not to far from them three shadowy figure could be seen tracking them down. They were no other than Marcus and Elsa who were head towards Marcus desolate garden, though the reason was unknown to Elsa. Well it wasn't like the young lady was in the right senses to think of that since having a handshake with death wasn't common for those her age. Looking behind him Marcus could see Elsa shivering and oddly silent but that was a good thing for now since his mind was all on losing his pursuer, running into his garden and reach his first check point he slide and retrieved a Black dagger in the root of an ork tree, it was an ordinary dagger with the only worthwhile thing about it appearance was the mana crystal embedded on the handle. With the first component in his hands he headed to the next which was near the center of the garden. Pulling Elsa while rolling on the floor to dodge two arrows aim at them, "Tssk.... The boy sure knows how to dodge, why don't we spice it up a bit and bet our pay for this job on who would kill him" a voice could be heard sounding from a distance while another replied"I have no problem with that you guys should just be ready to do a free job cause am winning this and why don't we add the girl to the bet" the last voice replied"According to our deal earlier the girl is mine but if you insist then get ready to lose" the first voice then stated"We will have to insist here, just look at how much of a beauty she is. How can I let a brute like you let your hands on her such a crime. I must have been blind to agree to your early request, just looking at the flesh on her body arouse me they should taste like heaven on earth and do you know that the flesh of ladies taste better after experiencing pleasure" the second voice spoke out unable to contain it anymore"indeed she is to beautiful to be handed to that brute but you have no say in this too psychopath. When I win I will first have my way with her alive before turning her into a stuffed figurine so her body can always take care of my needs it would have be best if I can get a necromancer to seal her soul In the figurine. " He said before letting out a sinister laughter. It was obvious that the shade were catching up and that was with out any obvious effort to close the gap. Hearing what was in store for her Elsa shivered and almost stop only to be pulled forward by Marcus. While Marcus on the other hand look almost the same with some slightly difference his crimson pupils had covered more than two-third of his eyes, his white hair had gained a crimson glow and his body physique increasing in size little by little leaving his normal 1.8 meter and beginning to cross the 2 meter mark, his body becoming more robust this was caused by the increase in pace of his now dark crimson blood. If any one with a bid of awareness of low and impure blooded demons and devils the would recognize this has the well know [Berserk rage mode] of demons when they loss about 70% of their sanity to anger. Elsa the only one close enough to notice any change was not in the condition to do so. Arriving at his second check point and the beginning of the changes in this hunt, another but bigger ork tree could be seen. Marcus rushing pass this ancient ork tree stabbed the dagger in his hand into it and kept moving on. If anyone could see the mana flowing in the tree they would see that the dagger was clearly dividing a mana vein in the tree causing all others to connect to the low grade mana crystal of the the dagger this started an unknown sequence. First a group of Life preying snakes could be seen escaping from the root of the ork tree while visibility in the garden began to reduce. Life preying snakes were a group of modified snakes by demonic magic that will predate on all source of life force within their ranges except for life source already registered in the formation. With a demonic smile Marcus made a sharp turn passing though a canopy under the ork tree, he arrived at his destination a hidden cavern Within the forest with the only noticeable feature, a utterly sinister looking black and red flower. The flower was no other than the about to mature Devils blessings. Letting Elsa go he then said to her "don't leave, don't move and don't touch anything. If not you might not live until I return" shivering lightly she responded with a nod her eyes nearly lifeless. Marcus who was doing his best to control him self finally lost it at that point, looking at her vulnerable appearance went towards a tree nearby to retrieve eight unique looking stakes and a octagon shaped middle grade mana crystal, coming to the front of the Devils blessing he the arranged the stakes into a octagon while place the mana crystal in the center. He had just activate the second eye of the grand formation his garden. With slightly crazed eyes Marcus shed his blood on the mana crystal, awaken [Endless garden of despair], an illusion formation with touches of death curses. Meanwhile the shade outside could be seen chasing an invisible enemy, any outsider would think they were mad except they themselves stepped into the formation, were they would see a figure of a white haired youth and a silver haired lady being chased. Indeed the shades were already in an illusion yet the main dangers of the formation were the harmless looking life preying snakes following them slowly.

The life preying snakes was modified in the footsteps of the great Essence devouring dragons of the star beast race, though they were called dragon it was because of the little dragon blood in their body and their dragon-like shape. It was a beast that causes calamities just by sleeping, carving a place for it self as one of the calamity bringers in the universe. It is believe that if a Essence devouring dragon is seen in a location it should be immediately killed or all living around the location to migrate since the beast devours all essence just by sleeping both of the living and the dead in an area until it becomes barren land in a few decades then it would awaken and set for a new location to prey on. They were the source of a lot of dessert within planets and barren planets in the universe. The life preying snake also would prey on life from a distance though not as strong as its predecessor it was a prefect fit for any illusion formation, was often used as a guard and life force material in different crafts of the demons and devils.

For any man it would be enough to wait for the shades death but not for a demon in [berserk rage mode] stepping out of the hidden cavern while mumbling under his breath Marcus could be seen, "How dare they, How dare they, to touch those a king take fancy of, to defile a king, to disturb a king, to go against a God, to stand before my path, to show their face before me. Such atrocities deserves for their souls to be forever tormented for eternity." Madness could be seen in Marcus now fully crimson eyes with a black dot in the center acting like a compressed pupil, only the sensitive would notice something more sinister in the middle of his madness. Retrieving his dagger from the ork tree he walked away from the tree while he began to trail after his prey.